To do:
Count the lines below that hold "Co2H2CPO7".

Input:
# Relaxed crystal structures (calculated, machine-learned potential, ±0.05 eV per atom)

### Co2H2CPO7
Space group P2_1/c (No. 14), 52 atoms in the conventional cell
Cell: a = 7.814 Å, b = 4.761 Å, c = 15.319 Å, β = 116.01 °
Co ×4 at 0.4325 0.4637 0.6406; neighbours 6 O at 2.01–2.38 Å
Co ×4 at 0.1109 0.5333 0.1968; neighbours 6 O at 2.01–2.23 Å
P ×4 at 0.3110 0.9748 0.3121; neighbours 4 O at 1.52–1.57 Å
H ×4 at 0.6316 0.2346 0.5140; neighbours 1 O at 0.98 Å
H ×4 at 0.7862 0.4713 0.5343; neighbours 1 O at 0.98 Å
C ×4 at 0.0683 0.3765 0.0078; neighbours 2 O at 1.25–1.26 Å, 1 C at 1.53 Å
O ×4 at 0.4626 0.8622 0.4077; neighbours 1 P at 1.52 Å, 1 Co at 2.04 Å
O ×4 at 0.6852 0.7045 0.6932; neighbours 1 P at 1.53 Å, 2 Co at 2.07–2.11 Å
O ×4 at 0.3542 0.6709 0.7320; neighbours 1 P at 1.57 Å, 3 Co at 2.01–2.38 Å
O ×4 at 0.1111 0.6377 0.7894; neighbours 1 P at 1.54 Å, 2 Co at 2.01–2.11 Å
O ×4 at 0.0683 0.2683 0.9337; neighbours 1 C at 1.25 Å, 1 Co at 2.10 Å
O ×4 at 0.7073 0.1671 0.9864; neighbours 2 H at 0.98 Å, 1 Co at 2.01 Å
O ×4 at 0.1679 0.1982 0.5947; neighbours 1 C at 1.26 Å, 2 Co at 2.11–2.26 Å
Volume 128.0 Å³ per formula unit, formation energy −21.48 eV per formula unit

### Sr2Zn3As2O2
Space group I4/mmm (No. 139), 18 atoms in the conventional cell
Cell: a = 4.076 Å, c = 18.859 Å
Sr ×4 at 0.0000 0.0000 0.4154; neighbours 4 O at 2.59 Å, 4 As at 3.29 Å, 4 Zn at 3.73 Å
Zn ×4 at 0.0000 0.5000 0.2500; neighbours 4 As at 2.55 Å, 4 Zn at 2.88 Å, 4 Sr at 3.73 Å
Zn ×2 at 0.5000 0.5000 0.5000; neighbours 4 O at 2.04 Å
As ×4 at 0.0000 0.0000 0.1683; neighbours 4 Zn at 2.55 Å, 4 Sr at 3.29 Å
O ×4 at 0.0000 0.5000 0.0000; neighbours 2 Zn at 2.04 Å, 4 Sr at 2.59 Å
Volume 156.6 Å³ per formula unit, formation energy −13.93 eV per formula unit

### CuLaO3
Space group R-3c (No. 167), 30 atoms in the conventional cell
Cell: a = 5.472 Å, c = 13.113 Å
La ×6 at 0.3333 0.6667 0.9167; neighbours 12 O at 2.48–2.99 Å
Cu ×6 at 0.3333 0.6667 0.6667; neighbours 6 O at 1.94 Å
O ×18 at 0.1200 0.7867 0.5833; neighbours 2 Cu at 1.94 Å, 4 La at 2.48–2.99 Å
Volume 56.7 Å³ per formula unit, formation energy −11.17 eV per formula unit

### DyAlB14
Space group Imma (No. 74), 64 atoms in the conventional cell
Cell: a = 5.882 Å, b = 10.451 Å, c = 8.227 Å
Dy ×4 at 0.5000 0.2500 0.1497; neighbours 20 B at 2.53–3.21 Å, 2 Dy at 3.37 Å, 2 Al at 3.60 Å
Al ×4 at 0.2500 0.7500 0.2500; neighbours 12 B at 2.10–2.44 Å, 2 Al at 2.94 Å, 2 Dy at 3.60 Å
B ×8 at 0.0000 0.3328 0.0350; neighbours 6 B at 1.73–1.86 Å, 3 Dy at 2.73–3.21 Å
B ×8 at 0.5000 0.3564 0.8731; neighbours 3 B at 1.75–1.79 Å, 2 Al at 2.10 Å, 1 Dy at 2.53 Å
B ×8 at 0.5000 0.4103 0.6660; neighbours 6 B at 1.76–1.84 Å, 2 Al at 2.33 Å
B ×16 at 0.1634 0.4392 0.1619; neighbours 6 B at 1.77–1.92 Å, 2 Dy at 2.69–2.80 Å
B ×16 at 0.2489 0.9205 0.0479; neighbours 6 B at 1.75–1.86 Å, 1 Al at 2.44 Å, 1 Dy at 2.83 Å
Volume 126.4 Å³ per formula unit, formation energy −2.86 eV per formula unit

# Relaxed crystal structure (±0.04 eV/atom)

### Th2BiTe2
Space group P-1 (No. 2), 5 atoms in the conventional cell
Cell: a = 3.844 Å, b = 3.848 Å, c = 23.562 Å, α = 85.61 °, β = 86.86 °, γ = 89.99 °
Th ×2 at 0.9691 0.9578 0.0923; neighbours 4 Te at 3.18 Å, 4 Bi at 3.47 Å, 5 Th at 3.84–4.33 Å
Bi ×1 at 0.5000 0.5000 0.0000; neighbours 8 Th at 3.47 Å
Te ×2 at 0.5541 0.5751 0.8373; neighbours 4 Th at 3.18 Å
Volume 347.0 Å³ per formula unit, formation energy -0.984 eV/atom

* * *

Result:
1